== Request ==
Copy the lines further down from the one with "0.2658; neighbours" on.

== Material ==
# Relaxed crystal structures (calculated, ±1.2 kcal/mol per atom)

### CoH18C4N7O8
Space group P2_1 (No. 4), 76 atoms in the conventional cell
Cell: a = 5.985 Å, b = 18.115 Å, c = 6.123 Å, β = 91.42 °
Co ×2 at 0.9646 0.4997 0.4820; neighbours 6 N at 1.93–1.95 Å
H ×2 at 0.5293 0.3210 0.2427; neighbours 1 C at 1.09 Å
H ×2 at 0.2518 0.7964 0.0697; neighbours 1 C at 1.09 Å
H ×2 at 0.7657 0.9832 0.8161; neighbours 1 N at 1.01 Å
H ×2 at 0.3898 0.1680 0.2241; neighbours 1 C at 1.09 Å
H ×2 at 0.1066 0.2067 0.9672; neighbours 1 C at 1.09 Å
H ×2 at 0.6543 0.2302 0.7300; neighbours 1 C at 1.09 Å
H ×2 at 0.5491 0.1405 0.9974; neighbours 1 C at 1.09 Å
H ×2 at 0.8380 0.7793 0.2233; neighbours 1 C at 1.09 Å
H ×2 at 0.8761 0.4490 0.8517; neighbours 1 N at 1.02 Å
H ×2 at 0.3305 0.3588 0.0510; neighbours 1 C at 1.09 Å
H ×2 at 0.7476 0.0673 0.7201; neighbours 1 N at 1.02 Å
H ×2 at 0.2850 0.0188 0.2065; neighbours 1 N at 1.01 Å
H ×2 at 0.4646 0.8204 0.2658; neighbours 1 C at 1.09 Å
H ×2 at 0.2439 0.2916 0.2441; neighbours 1 C at 1.09 Å
H ×2 at 0.7276 0.6892 0.2648; neighbours 1 C at 1.09 Å
H ×2 at 0.6693 0.2009 0.1998; neighbours 1 C at 1.09 Å
H ×2 at 0.6593 0.4386 0.6816; neighbours 1 N at 1.02 Å
H ×2 at 0.9504 0.0446 0.8957; neighbours 1 N at 1.02 Å
C ×2 at 0.3802 0.3101 0.1432; neighbours 3 H at 1.09 Å, 1 N at 1.49 Å
C ×2 at 0.4828 0.6851 0.8889; neighbours 3 H at 1.09 Å, 1 N at 1.49 Å
C ×2 at 0.7726 0.7299 0.1433; neighbours 3 H at 1.09 Å, 1 N at 1.49 Å
C ×2 at 0.6063 0.2761 0.8336; neighbours 3 H at 1.09 Å, 1 N at 1.49 Å
N ×2 at 0.2988 0.0444 0.6502; neighbours 2 O at 1.23 Å, 1 Co at 1.93 Å
N ×2 at 0.7723 0.9545 0.3856; neighbours 2 O at 1.23 Å, 1 Co at 1.93 Å
N ×2 at 0.7855 0.4733 0.7285; neighbours 3 H at 1.01 Å, 1 Co at 1.93 Å
N ×2 at 0.9715 0.0957 0.3861; neighbours 2 O at 1.23 Å, 1 Co at 1.95 Å
N ×2 at 0.4325 0.2501 0.9858; neighbours 4 C at 1.49 Å
N ×2 at 0.9015 0.4037 0.3519; neighbours 2 O at 1.23 Å, 1 Co at 1.95 Å
N ×2 at 0.8570 0.0268 0.7648; neighbours 3 H at 1.01 Å, 1 Co at 1.93 Å
O ×2 at 0.0917 0.8947 0.8480; neighbours 1 N at 1.24 Å
O ×2 at 0.5732 0.5808 0.4649; neighbours 1 N at 1.24 Å
O ×2 at 0.9948 0.1053 0.1878; neighbours 1 N at 1.24 Å
O ×2 at 0.9191 0.1482 0.5028; neighbours 1 N at 1.23 Å
O ×2 at 0.3381 0.0384 0.8476; neighbours 1 N at 1.23 Å
O ×2 at 0.3626 0.4220 0.4972; neighbours 1 N at 1.24 Å
O ×2 at 0.1366 0.8507 0.5278; neighbours 1 N at 1.23 Å
O ×2 at 0.2601 0.4562 0.8138; neighbours 1 N at 1.23 Å
Volume 331.8 Å³ per formula unit, formation energy −280 kcal/mol

### CoH9C4NO6
Space group Pnma (No. 62), 84 atoms in the conventional cell
Cell: a = 8.163 Å, b = 11.581 Å, c = 8.175 Å
Co ×4 at 0.0000 0.0000 0.5000; neighbours 6 O at 2.09–2.11 Å
H ×8 at 0.2895 0.0345 0.7128; neighbours 1 C at 1.09 Å
H ×4 at 0.0203 0.2500 0.4282; neighbours 1 C at 1.10 Å
H ×8 at 0.3584 0.3224 0.4856; neighbours 1 N at 1.04 Å
H ×4 at 0.4174 0.2500 0.6530; neighbours 1 N at 1.03 Å
H ×8 at 0.6530 0.3269 0.5194; neighbours 1 C at 1.09 Å
H ×4 at 0.5952 0.2500 0.3401; neighbours 1 C at 1.08 Å
C ×8 at 0.2193 0.9689 0.7790; neighbours 1 H at 1.09 Å, 2 O at 1.25 Å
C ×4 at 0.9930 0.2500 0.5595; neighbours 1 H at 1.10 Å, 2 O at 1.26 Å
C ×4 at 0.5928 0.2500 0.4726; neighbours 3 H at 1.08 Å, 1 N at 1.48 Å
N ×4 at 0.4202 0.2500 0.5276; neighbours 3 H at 1.03 Å, 1 C at 1.48 Å
O ×8 at 0.0955 0.9260 0.7125; neighbours 1 C at 1.25 Å, 1 Co at 2.09 Å
O ×8 at 0.2697 0.9408 0.9199; neighbours 1 C at 1.27 Å, 1 Co at 2.11 Å

== Reply ==
H ×2 at 0.4646 0.8204 0.2658; neighbours 1 C at 1.09 Å
H ×2 at 0.2439 0.2916 0.2441; neighbours 1 C at 1.09 Å
H ×2 at 0.7276 0.6892 0.2648; neighbours 1 C at 1.09 Å
H ×2 at 0.6693 0.2009 0.1998; neighbours 1 C at 1.09 Å
H ×2 at 0.6593 0.4386 0.6816; neighbours 1 N at 1.02 Å
H ×2 at 0.9504 0.0446 0.8957; neighbours 1 N at 1.02 Å
C ×2 at 0.3802 0.3101 0.1432; neighbours 3 H at 1.09 Å, 1 N at 1.49 Å
C ×2 at 0.4828 0.6851 0.8889; neighbours 3 H at 1.09 Å, 1 N at 1.49 Å
C ×2 at 0.7726 0.7299 0.1433; neighbours 3 H at 1.09 Å, 1 N at 1.49 Å
C ×2 at 0.6063 0.2761 0.8336; neighbours 3 H at 1.09 Å, 1 N at 1.49 Å
N ×2 at 0.2988 0.0444 0.6502; neighbours 2 O at 1.23 Å, 1 Co at 1.93 Å
N ×2 at 0.7723 0.9545 0.3856; neighbours 2 O at 1.23 Å, 1 Co at 1.93 Å
N ×2 at 0.7855 0.4733 0.7285; neighbours 3 H at 1.01 Å, 1 Co at 1.93 Å
N ×2 at 0.9715 0.0957 0.3861; neighbours 2 O at 1.23 Å, 1 Co at 1.95 Å
N ×2 at 0.4325 0.2501 0.9858; neighbours 4 C at 1.49 Å
N ×2 at 0.9015 0.4037 0.3519; neighbours 2 O at 1.23 Å, 1 Co at 1.95 Å
N ×2 at 0.8570 0.0268 0.7648; neighbours 3 H at 1.01 Å, 1 Co at 1.93 Å
O ×2 at 0.0917 0.8947 0.8480; neighbours 1 N at 1.24 Å
O ×2 at 0.5732 0.5808 0.4649; neighbours 1 N at 1.24 Å
O ×2 at 0.9948 0.1053 0.1878; neighbours 1 N at 1.24 Å
O ×2 at 0.9191 0.1482 0.5028; neighbours 1 N at 1.23 Å
O ×2 at 0.3381 0.0384 0.8476; neighbours 1 N at 1.23 Å
O ×2 at 0.3626 0.4220 0.4972; neighbours 1 N at 1.24 Å
O ×2 at 0.1366 0.8507 0.5278; neighbours 1 N at 1.23 Å
O ×2 at 0.2601 0.4562 0.8138; neighbours 1 N at 1.23 Å
Volume 331.8 Å³ per formula unit, formation energy −280 kcal/mol

### CoH9C4NO6
Space group Pnma (No. 62), 84 atoms in the conventional cell
Cell: a = 8.163 Å, b = 11.581 Å, c = 8.175 Å
Co ×4 at 0.0000 0.0000 0.5000; neighbours 6 O at 2.09–2.11 Å
H ×8 at 0.2895 0.0345 0.7128; neighbours 1 C at 1.09 Å
H ×4 at 0.0203 0.2500 0.4282; neighbours 1 C at 1.10 Å
H ×8 at 0.3584 0.3224 0.4856; neighbours 1 N at 1.04 Å
H ×4 at 0.4174 0.2500 0.6530; neighbours 1 N at 1.03 Å
H ×8 at 0.6530 0.3269 0.5194; neighbours 1 C at 1.09 Å
H ×4 at 0.5952 0.2500 0.3401; neighbours 1 C at 1.08 Å
C ×8 at 0.2193 0.9689 0.7790; neighbours 1 H at 1.09 Å, 2 O at 1.25 Å
C ×4 at 0.9930 0.2500 0.5595; neighbours 1 H at 1.10 Å, 2 O at 1.26 Å
C ×4 at 0.5928 0.2500 0.4726; neighbours 3 H at 1.08 Å, 1 N at 1.48 Å
N ×4 at 0.4202 0.2500 0.5276; neighbours 3 H at 1.03 Å, 1 C at 1.48 Å
O ×8 at 0.0955 0.9260 0.7125; neighbours 1 C at 1.25 Å, 1 Co at 2.09 Å
O ×8 at 0.2697 0.9408 0.9199; neighbours 1 C at 1.27 Å, 1 Co at 2.11 Å